• Published 5th Mar 2024
  • 358 Views, 3 Comments

Equestria Girls: Kamen Rider Zi-o! - SunsetShimmer222

"The Heisei Kamen Riders have passed through this era. It's time to pass that power down to the future. Rejoice at the birth of the new king!"

  • ...

Arc 1/Episode 1: Birth of Zi-o (Part 1)

The morning sun cast a warm glow over Canterlot High as Sunset Shimmer stepped out of her flat, her backpack slung over one shoulder. She took a deep breath, determined to make today different. Ever since the fall formal, she had been striving to change, to become the kind of person her friends could truly rely on... Well...if she can even call them friends that is. With everything that happened at the fall formal people were still scared and angry at her.

"One step at a time Sunset... One step at a time." She pulled her bicycle from the storage unit beneath the building, and heads off to school.
As she pedaled through the quiet streets of Canterlot, the rhythmic motion of her bike served as a soothing balm to her troubled mind. Each turn of the pedal brought her closer to the school, closer to the daunting challenge of facing her classmates.

Lost in her thoughts, Sunset Shimmer barely noticed the man with the hood until their collision jolted her back to reality. Startled, she quickly apologized, her cheeks flushing with embarrassment.

"It's quite alright," the man replied, his voice calm and reassuring. He opened the book in his hands, its pages filled with cryptic symbols and ancient text.

As Sunset's confusion grew, she couldn't help but ask, "Are you one of those fortune tellers or something?"

The man's chuckle sent a shiver down her spine. "You could say that, except that I'm a bit more... chaotic than most."

Perplexed by his cryptic words, Sunset could only offer a hesitant nod. "Uh... okay."

The text is interrupted here by a table of results:
'''
## Relaxed crystal structure (calculated, ±0.7 kcal/mol per atom)

Na2PtO3
Space group Immm (No. 71), 12 atoms in the conventional cell
Cell: a = 3.116 Å, b = 4.282 Å, c = 9.790 Å
Na ×4 at 0.5000 0.0000 0.6738; neighbours 6 O at 2.18–2.45 Å
Pt ×2 at 0.5000 0.0000 0.0000; neighbours 6 O at 2.03–2.14 Å
O ×2 at 0.0000 0.0000 0.5000; neighbours 2 Pt at 2.14 Å, 4 Na at 2.31 Å
O ×4 at 0.5000 0.5000 0.6335; neighbours 2 Pt at 2.03 Å, 4 Na at 2.18–2.45 Å
Volume 65.3 Å³ per formula unit, formation energy -161 kcal/mol

-----

Relaxed crystal structures (computed, ±0.05 eV per atom)

HfN
Space group Pm-3m (No. 221), 2 atoms in the conventional cell
Cell: a = 2.797 Å
Hf ×1 at 0.0000 0.0000 0.0000; neighbours 8 N at 2.42 Å
N ×1 at 0.5000 0.5000 0.5000; neighbours 8 Hf at 2.42 Å
Volume 21.9 Å³ per formula unit, formation energy -1.68 eV per formula unit
Same arrangement of atoms: CdN, CsH, CeS, TlS

Hf3N2
Space group R-3m (No. 166), 15 atoms in the conventional cell
Cell: a = 3.203 Å, c = 23.290 Å
Hf ×6 at 0.0000 0.0000 0.7794; neighbours 3 N at 2.29 Å
Hf ×3 at 0.0000 0.0000 0.0000; neighbours 6 N at 2.25 Å
N ×6 at 0.6667 0.3333 0.9452; neighbours 6 Hf at 2.25–2.29 Å
Volume 69.0 Å³ per formula unit, formation energy -7.86 eV per formula unit
Same arrangement of atoms: As2Te3

HfN
Space group F-43m (No. 216), 8 atoms in the conventional cell
Cell: a = 4.891 Å
Hf ×4 at 0.0000 0.5000 0.5000; neighbours 4 N at 2.12 Å
N ×4 at 0.2500 0.2500 0.7500; neighbours 4 Hf at 2.12 Å
Volume 29.2 Å³ per formula unit, formation energy -3.00 eV per formula unit
Same arrangement of atoms: MnO, TlN, BBi, MgTe

HfN
Space group Fm-3m (No. 225), 8 atoms in the conventional cell
Cell: a = 4.516 Å
Hf ×4 at 0.0000 0.0000 0.0000; neighbours 6 N at 2.26 Å
N ×4 at 0.0000 0.5000 0.0000; neighbours 6 Hf at 2.26 Å
Volume 23.0 Å³ per formula unit, formation energy -3.70 eV per formula unit
Same arrangement of atoms: SrSe, UO, HgSe, KS

Hf3N2
Space group R3m (No. 160), 15 atoms in the conventional cell
Cell: a = 3.181 Å, c = 23.673 Å
Hf ×3 at 0.6667 0.3333 0.3341; neighbours 3 N at 2.25 Å
Hf ×3 at 0.6667 0.3333 0.5563; neighbours 6 N at 2.27–2.30 Å
Hf ×3 at 0.3333 0.6667 0.4440; neighbours 3 N at 2.23 Å
N ×3 at 0.0000 0.0000 0.6126; neighbours 6 Hf at 2.25–2.27 Å
N ×3 at 0.0000 0.0000 0.4975; neighbours 6 Hf at 2.23–2.30 Å
Volume 69.2 Å³ per formula unit, formation energy -7.37 eV per formula unit

HfN2
Space group P-6m2 (No. 187), 3 atoms in the conventional cell
Cell: a = 3.238 Å, c = 3.806 Å
Hf ×1 at 0.6667 0.3333 0.0000; neighbours 6 N at 2.21 Å
N ×2 at 0.0000 0.0000 0.3096; neighbours 1 N at 1.45 Å, 3 Hf at 2.21 Å
Volume 34.6 Å³ per formula unit, formation energy -2.07 eV per formula unit

HfN2
Space group Pa-3 (No. 205), 12 atoms in the conventional cell
Cell: a = 5.107 Å
Hf ×4 at 0.5000 0.5000 0.0000; neighbours 12 N at 2.20–3.06 Å
N ×8 at 0.0868 0.9132 0.4132; neighbours 1 N at 1.54 Å, 6 Hf at 2.20–3.06 Å
Volume 33.3 Å³ per formula unit, formation energy -2.45 eV per formula unit

Hf3N4
Space group R-3m (No. 166), 21 atoms in the conventional cell
Cell: a = 3.396 Å, c = 25.107 Å
Hf ×6 at 0.3333 0.6667 0.4447; neighbours 7 N at 2.03–2.57 Å
Hf ×3 at 0.3333 0.6667 0.6667; neighbours 6 N at 2.26 Å
N ×6 at 0.0000 0.0000 0.3783; neighbours 6 Hf at 2.26–2.57 Å
N ×6 at 0.6667 0.3333 0.4656; neighbours 4 Hf at 2.03–2.25 Å
Volume 83.6 Å³ per formula unit, formation energy -11.80 eV per formula unit
Same arrangement of atoms: Th3N4, Zr3N4, Cu4Se3

---

### Hf2N
'''

Ignoring her discomfort, the man continued, his gaze fixed on the pages of his book. "According to this book... today will be a special day for you."

Sunset's curiosity piqued, she leaned in closer, eager to understand what he meant. "Special day for me?"

Before she could ask any further questions, she blinked, and the man was gone, vanished into thin air without a trace. Sunset blinked in confusion, her heart racing as she scanned the bustling street for any sign of him.

"Huh?" she muttered to herself. "Where'd he go?" her mind swirling with unanswered questions. But as the traffic light changed, signaling her to cross the street, Sunset shook it off and continued on her way to school.


"I'm telling you, Lightning Dust totally had it out for me during soccer practice yesterday!" Rainbow dash said while closing her locker and leans on it. "You should've seen it! I was all like-"

As Rainbow Dash animatedly recounted her soccer practice session, Sunset's attention began to drift, her mind preoccupied with thoughts of the mysterious encounter from earlier. She absentmindedly opened her locker, intending to retrieve her calculus textbook, when her eyes fell upon something unexpected.

Nestled amidst her textbooks and school supplies lay a strange-looking black stopwatch, its sleek surface gleaming in the dim light of the hallway. Sunset's brow furrowed in confusion as she reached out to inspect it, her fingers grazing the bulky metal casing.

"What's this doing in my locker?" she muttered to herself, her curiosity piqued. Ignoring Rainbow Dash's continued chatter, Sunset lifted the stopwatch from its resting place, turning it over in her hands.

Shaking herself out of her reverie, Sunset refocused her attention on Rainbow Dash, who was looking at her expectantly.

"Sorry, what were you saying about Lightning Dust?" Sunset asked, her mind still lingering on the mysterious stopwatch tucked safely in her pocket.

Rainbow Dash grinned, picking up where she left off oblivious to Sunset's distraction. As they walked together down the hallway, Sunset couldn't shake the feeling that today was going to be anything but ordinary.

Sunset flashed Rainbow Dash a smile. "Then I'll make sure to be there to watch next time."

As Sunset and Rainbow Dash made their way to class, Sunset couldn't help but notice the lingering stares and whispered conversations among their classmates. The weight of their judgment hung heavy in the air, a constant reminder of the mistakes she had made in the past.

She clenched her jaw, pushing down the surge of guilt and shame that threatened to consume her. She couldn't blame them for their distrust and resentment. After all, it was her own actions that had led to their suffering, her misguided quest for power that had left a scar on Canterlot High and its students.

'It's going to be fine Sunset, just give it sometime.'

Feeling the weight of Rainbow Dash's arm around her shoulder, Sunset took a deep breath, drawing strength from her friend's unwavering support. Despite the lingering stares and the weight of her past mistakes, Sunset felt a glimmer of hope stirring within her.

"Hey, you're trying your best to change that's all that matters!" Rainbow Dash smiles making Sunset smile as well.

"Thanks Rainbow,"


Elsewhere on the other side of Canterlot city, inside of a warehouse strange black figures are coming out of silver veils. Watching from a platform above is a young man and woman.

Lavender Lavenderia, a young woman with shoulder length pastel purple hair with white streaks in her bangs and has deep purple eyes and white skin, she's wearing a black and blue school uniform. "Looks like he's beaten us to her this time."

The young man, Blaze Sky glanced at his colleague while leaning on the railing. "No matter, Albion had predicted this. She hasn't transformed yet so we have enough time."

Lavender pulled out her phone and began tapping on the brightly lit screen. "Just like him to make us do his dirty work while he and the others kiss the bosses ass."

"Forget about him and the others for now," Blaze smirked. "I think it's time to let some of the Combatmen loose don't you think?"


Down below, the couple of Combatmen let out a loud screech being released into the world to cause mayhem.

"I wonder how that retainer and future Demon King of time will handle this..." Both Blaze and Lavender smiled darkly before disappearing into the shadows.

Author's Note:

Alright, lets see how this goes...